Recently, I met for the first time an International Researcher (IR) in a field similar to mine. Our fields of research are just different enough that somehow the years went by without our ever actually meeting or even seeing each other in person. The IR was shocked upon meeting me, and said so; i.e., words to the effect of “You aren’t ANYTHING like I thought you would be.” I don’t think I had any particular pre-meeting mental image of what this IR would look like, but I was curious about why I was apparently so different from expected. Was it the usual thing involving my dumb blonde hair or my young-for-my-age appearance? No, as it turns out. It didn’t even have anything to do with my appearance. When we first met, the IR and I had a friendly conversation, and we were both laughing about something or other, after which came the statement about my being different from expected The IR thought that, based on my NAME, I would be “snooty”, serious, perhaps even unfriendly, and would have no sense of humor.
I have a very ordinary name.
Of course I asked what about my name was so unfriendly, thinking perhaps one of my names signified something dire in the IR’s native language, but no, it was just a random impression by the IR, based on nothing in particular. We laughed about it, and that was that.
Unrelated to the article above, simulation data:
<<<
# Reaction enthalpies from bond strengths (computed, isolated molecules, 298.15 K, bond dissociation enthalpies in kcal/mol, ±0.5 kcal/mol)

O=C1NC(=O)C(CF)N1 + BrBr (bromine) → FCBr + O=C1NC(=O)C(Br)N1; broken C-C in O=C1NC(=O)C(CF)N1 77.0, Br-Br in BrBr (bromine) 46.0; formed C-Br in FCBr 69.8, C-Br in O=C1NC(=O)C(Br)N1 53.2; ΔH 123.0 - 123.0 = 0.0 kcal/mol

O=C1NC(=O)C(Cl)N1 + CCl (chloromethane) → C (methane) + O=C1NC(=O)C(Cl)(Cl)N1; broken H-C in O=C1NC(=O)C(Cl)N1 86.0, C-Cl in CCl (chloromethane) 83.6; formed H-C in C (methane) 104.7, C-Cl in O=C1NC(=O)C(Cl)(Cl)N1 65.1; ΔH 169.6 - 169.8 = -0.2 kcal/mol

-----

Computed conformers (gas phase, atoms numbered as in the SMILES, hydrogens last, ±0.4 kJ/mol)

CC(=O)C1CCN(C(=O)O)CC1

| conformer | shape | ΔE (kJ/mol) |
| --- | --- | --- |
| 1 | C1-C2-C4-C5 -180°; C6-N7-C8-O9 176°; N7-C8-O10-H21 -180° | 0.00 |
| 2 | C1-C2-C4-C5 50°; C6-N7-C8-O9 -1°; N7-C8-O10-H21 180° | 1.54 |
| 3 | C1-C2-C4-C5 38°; C6-N7-C8-O9 8°; N7-C8-O10-H21 -178° | 3.13 |
| 4 | C1-C2-C4-C5 -170°; C6-N7-C8-O9 -177°; N7-C8-O10-H21 179° | 15.73 |
| 5 | C1-C2-C4-C5 -167°; C6-N7-C8-O9 -4°; N7-C8-O10-H21 179° | 16.91 |

CC(=O)C1CCN(C(C)(C)C)CC1

| conformer | shape | ΔE (kJ/mol) |
| --- | --- | --- |
| 1 | C1-C2-C4-C5 -57°; C6-N7-C8-C9 64°; C2 on C4 equatorial; C8 on N7 equatorial | 0.00 |
| 2 | C1-C2-C4-C5 81°; C6-N7-C8-C9 -175°; C2 on C4 equatorial; C8 on N7 equatorial | 2.23 |
| 3 | C1-C2-C4-C5 -50°; C6-N7-C8-C9 -61°; C2 on C4 axial; C8 on N7 equatorial | 2.44 |
| 4 | C1-C2-C4-C5 170°; C6-N7-C8-C9 -165° | 18.94 |

CC(=O)C1CCN(C(N)=O)CC1

| conformer | shape | ΔE (kJ/mol) |
| --- | --- | --- |
| 1 | C1-C2-C4-C5 179°; C6-N7-C8-N9 28°; N7-C8-N9-H21 33° | 0.00 |
| 2 | C1-C2-C4-C5 -177°; C6-N7-C8-N9 -24°; N7-C8-N9-H21 -166° | 1.38 |
| 3 | C1-C2-C4-C5 -41°; C6-N7-C8-N9 171°; N7-C8-N9-H21 34° | 2.49 |
| 4 | C1-C2-C4-C5 56°; C6-N7-C8-N9 -26°; N7-C8-N9-H21 -35° | 2.92 |
| 5 | C1-C2-C4-C5 -179°; C6-N7-C8-N9 -171°; N7-C8-N9-H21 171° | 5.00 |

CC(=O)C1CCN(C2CC2)CC1

| conformer | shape | ΔE (kJ/mol) |
| --- | --- | --- |
| 1 | C1-C2-C4-C5 58°; C6-N7-C8-C9 153°; C2 on C4 equatorial; C8 on N7 equatorial | 0.00 |
| 2 | C1-C2-C4-C5 -42°; C6-N7-C8-C9 153°; C2 on C4 equatorial; C8 on N7 equatorial | 2.38 |
| 3 | C1-C2-C4-C5 174°; C6-N7-C8-C9 153°; C2 on C4 axial; C8 on N7 equatorial | 2.57 |
| 4 | C1-C2-C4-C5 178°; C6-N7-C8-C9 -51°; C2 on C4 equatorial; C8 on N7 equatorial | 18.52 |
| 5 | C1-C2-C4-C5 -42°; C6-N7-C8-C9 -52°; C2 on C4 equatorial; C8 on N7 equatorial | 20.94 |

CC(=O)C1CCN(Cl)CC1

| conformer | shape | ΔE (kJ/mol) |
| --- | --- | --- |
| 1 | C1-C2-C4-C5 70°; C2 on C4 axial; Cl8 on N7 equatorial | 0.00 |
| 2 | C1-C2-C4-C5 177°; C2 on C4 equatorial; Cl8 on N7 axial | 2.34 |
| 3 | C1-C2-C4-C5 161°; C2 on C4 axial; Cl8 on N7 axial | 3.79 |
| 4 | C1-C2-C4-C5 -44°; C2 on C4 equatorial; Cl8 on N7 axial | 3.95 |
| 5 | C1-C2-C4-C5 -169° | 21.72 |

CC(=O)C1CCN(N)CC1

| conformer | shape | ΔE (kJ/mol) |
| --- | --- | --- |
| 1 | C1-C2-C4-C5 179°; C6-N7-N8-H19 -40°; C2 on C4 equatorial; N8 on N7 equatorial | 0.00 |
| 2 | C1-C2-C4-C5 -178°; C6-N7-N8-H19 -162°; C2 on C4 equatorial; N8 on N7 equatorial | 1.15 |
| 3 | C1-C2-C4-C5 -42°; C6-N7-N8-H19 162°; C2 on C4 equatorial; N8 on N7 equatorial | 2.77 |
| 4 | C1-C2-C4-C5 60°; C6-N7-N8-H19 70°; C2 on C4 equatorial; N8 on N7 equatorial | 9.79 |
| 5 | C1-C2-C4-C5 -43°; C6-N7-N8-H19 67°; C2 on C4 equatorial; N8 on N7 equatorial | 12.64 |
>>>
(end of the data)
I was thinking about names this week because it turns out that I am involved in a research project with a young woman with a ‘cute’ name – a name like Kandi or Brandi or Muffy or Coco. When I first heard her name, I thought to myself “And I think I have trouble being taken seriously..” At least I have a serious (perhaps too serious) name.
There are studies about the effect of names on later professional success. I am very curious to know what her parents were thinking when they gave her that name. Are they surprised she turned out to be a scientist? Is she ever tempted to use a middle name (assuming it is not a Kandi/Brandi kind of name as well), or does she enjoy surprising people and turning their assumptions upside down when they find out what she does for a living? I think it’s great -- she is kind of a pioneer for cute-named career women of the world, and for every woman scientist who doesn’t fit the lingering stereotypes about Scientists.
The book Freakonomics has a chapter on names, and the authors show that certain names are more common among White than Black parents, or among poor than rich parents (and vice versa).
What follows is a table of results that someone left in the text.
'''
# Calculated reaction thermochemistry (gas phase, 298.15 K, from a machine-learned potential, ±0.8 kcal/mol)

reaction,heat of reaction (kcal/mol),Gibbs energy of reaction (kcal/mol),log10 K
C=CC(SC=CP(C)C)C(N)=O + methane (C) → C=CCSC=CP(C)C + acetamide (CC(N)=O),2.9,-2.0,1.4
C=Cc1cccc2ccc(C(=O)O)cc12 + water (O) → CC(O)c1cccc2ccc(C(=O)O)cc12,-10.1,1.2,-0.9

* * *

Conformers of C#C[C@H]1SC[C@H]2CCC[C@@H](C(=O)Nc3ccc4c(c3)CC4)[C@H]21 (calculated, gas phase, atoms numbered as in the SMILES, hydrogens last, ±0.4 kJ/mol):

conformer	shape	ΔE (kJ/mol)
1	C9-C10-C11-O12 -147°; C10-C11-N13-C14 174°; C11-N13-C14-C15 -172°; C5 on C6 equatorial; C11 on C10 equatorial; C3 on C22 axial	0.00
2	C9-C10-C11-O12 171°; C10-C11-N13-C14 178°; C11-N13-C14-C15 -171°; C5 on C6 equatorial; C11 on C10 equatorial; C3 on C22 axial	0.22
3	C9-C10-C11-O12 166°; C10-C11-N13-C14 -177°; C11-N13-C14-C15 -3°; C5 on C6 equatorial; C11 on C10 equatorial; C3 on C22 axial	2.71
4	C9-C10-C11-O12 20°; C10-C11-N13-C14 -176°; C11-N13-C14-C15 -177°; C5 on C6 equatorial; C11 on C10 equatorial; C3 on C22 axial	10.41
'''
-- end --
ReplyDeleteI expect they'd agree with you too, that a name with connotations of lower socioeconomic status might impede somebody's life.
[numbers from a calculation, not part of this piece]
____________
## Computed reaction enthalpies from bond strengths (isolated molecules, 298.15 K, bond dissociation enthalpies in kcal/mol, ±0.5 kcal/mol)

FC(F)c1cscn1 + CCl → CC(F)F + Clc1cscn1
Broken: C-C in FC(F)c1cscn1 107.2, C-Cl in CCl 83.6
Formed: C-C in CC(F)F 97.1, C-Cl in Clc1cscn1 96.8
ΔH = 190.8 - 193.9 = -3.1 kcal/mol
____________
The piece goes on here.
I met a colleague at a meeting last fall with a name that in my mind suggested a serious Germanic uber-professor who would be very stuffy, pompous and grey haired. His scientific work was also very impressive, which had likely reinforced my mental conclusion that he was a very senior person. Imagine my surprise when this professor turned out to be in his mid-thirties and to look like a young grad student. I blurted out something similar to what you heard--"I expected you to be much older"-to my later embrassment.
ReplyDeleteIt's fun to meet people whose papers you admire and with whom you may have been in email contact and never have l met, but I have to learn to discipline my tongue if their appearence does not fit my preconceptions.
Following up Justin's comment: The authors of Freakonomics conclude that names are not a direct impediment, rather it is the initial socioeconomic conditions of children (of which names are an indicator) that are important. In terms of prejudice, having the 'wrong' name is probably no worse that having the 'wrong' accent or coming from the 'wrong' neighborhood.
ReplyDeleteI like to think that academe is one of those places where such things are unimportant for progression. The only time this kind of thing tends to rear its head is in student feedback and even then it is only a small minority who find it important/pathetically amusing (and would always have a problem with some personal trait, a bit like a school bully).
She may actually want to change her name, but it's awfully hard. People who know you by the old name are confused--and it can be confusing for the name-changer too. She may have decided it's easier to live with it. (I have a very common first name that I would like to change, but it's not worth the bother. It's not a "silly" sounding name, just one that ties me directly to my generation.)
ReplyDeleteWHY ? If it helped you - I would like read your blog after 2007 y.;)
ReplyDeleteWe've got a relative who uses a diminutive form of her first name in a male dominated profession. She insists her abilities and credentials overcome the cutesy name once her colleagues have the opportunity to work with her.